**Data**
/*
Calculated bonds broken and formed (isolated molecules, 298.15 K, bond dissociation enthalpies in kJ/mol, from a machine-learned potential, ±2 kJ/mol)

OCc1cccc(C=CCF)c1 + [H][H] → C=CCF + OCc1ccccc1; broken C-C in OCc1cccc(C=CCF)c1 489.3, H-H in [H][H] 435.4; formed C-H in C=CCF 467.2, C-H in OCc1ccccc1 470.7; ΔH 924.7 - 937.9 = -13.2 kJ/mol


Deprotonation enthalpies, computed (gas phase, 298.15 K, machine-learned potential, ±0.4 kcal/mol):

Cc1snnc1CO

ion formed	atom	deprotonation enthalpy (kcal/mol)
Cc1snnc1C[O-]	O	361.6

ClC1CCCNC1

ion formed	atom	deprotonation enthalpy (kcal/mol)
ClC1CCC[N-]C1	N	380.6


Computed hydrolysis of the C(=O)-N bond with O by substituent (gas phase, 298.15 K, from a machine-learned potential, ±3 kJ/mol):

substituent: molecule; product; reaction enthalpy (kJ/mol)
methyl: CCC(=O)N(C)CC(C)=O; CCC(=O)O + CNCC(C)=O; 23
cyclopropyl: CC(=O)CN(C)C(=O)CC1CC1; CNCC(C)=O + O=C(O)CC1CC1; 24
ethyl: CCCC(=O)N(C)CC(C)=O; CCCC(=O)O + CNCC(C)=O; 24
H: CC(=O)CN(C)C(C)=O; CC(=O)O + CNCC(C)=O; 24
isopropyl: CC(=O)CN(C)C(=O)CC(C)C; CC(C)CC(=O)O + CNCC(C)=O; 24
tert-butyl: CC(=O)CN(C)C(=O)CC(C)(C)C; CC(C)(C)CC(=O)O + CNCC(C)=O; 24
amino: CC(=O)CN(C)C(=O)CN; CNCC(C)=O + NCC(=O)O; 25
benzyl: CC(=O)CN(C)C(=O)CCc1ccccc1; CNCC(C)=O + O=C(O)CCc1ccccc1; 26
aminomethyl: CC(=O)CN(C)C(=O)CCN; CNCC(C)=O + NCCC(=O)O; 27
dimethylphosphino: CC(=O)CN(C)C(=O)CP(C)C; CNCC(C)=O + CP(C)CC(=O)O; 27
vinyl: C=CCC(=O)N(C)CC(C)=O; C=CCC(=O)O + CNCC(C)=O; 27
acetoxy: CC(=O)CN(C)C(=O)COC(C)=O; CC(=O)OCC(=O)O + CNCC(C)=O; 27
trifluoromethyl: CC(=O)CN(C)C(=O)CC(F)(F)F; CNCC(C)=O + O=C(O)CC(F)(F)F; 29
dimethylamino: CC(=O)CN(C)C(=O)CN(C)C; CN(C)CC(=O)O + CNCC(C)=O; 29
fluoro: CC(=O)CN(C)C(=O)CF; CNCC(C)=O + O=C(O)CF; 29
methoxycarbonyl: COC(=O)CC(=O)N(C)CC(C)=O; CNCC(C)=O + COC(=O)CC(=O)O; 29
hydroxymethyl: CC(=O)CN(C)C(=O)CCO; CNCC(C)=O + O=C(O)CCO; 30
mercapto: CC(=O)CN(C)C(=O)CS; CNCC(C)=O + O=C(O)CS; 30
phenyl: CC(=O)CN(C)C(=O)Cc1ccccc1; CNCC(C)=O + O=C(O)Cc1ccccc1; 31
ethynyl: C#CCC(=O)N(C)CC(C)=O; C#CCC(=O)O + CNCC(C)=O; 31
formyl: CC(=O)CN(C)C(=O)CC=O; CNCC(C)=O + O=CCC(=O)O; 31
methoxy: COCC(=O)N(C)CC(C)=O; CNCC(C)=O + COCC(=O)O; 32
nitro: CC(=O)CN(C)C(=O)C[N+](=O)[O-]; CNCC(C)=O + O=C(O)C[N+](=O)[O-]; 32
chloro: CC(=O)CN(C)C(=O)CCl; CNCC(C)=O + O=C(O)CCl; 33
methylthio: CSCC(=O)N(C)CC(C)=O; CNCC(C)=O + CSCC(=O)O; 33
4-pyridyl: CC(=O)CN(C)C(=O)Cc1ccncc1; CNCC(C)=O + O=C(O)Cc1ccncc1; 33
hydroxy: CC(=O)CN(C)C(=O)CO; CNCC(C)=O + O=C(O)CO; 33
cyano: CC(=O)CN(C)C(=O)CC#N; CNCC(C)=O + N#CCC(=O)O; 35
bromo: CC(=O)CN(C)C(=O)CBr; CNCC(C)=O + O=C(O)CBr; 36
acetyl: CC(=O)CC(=O)N(C)CC(C)=O; CC(=O)CC(=O)O + CNCC(C)=O; 37
carboxy: CC(=O)CN(C)C(=O)CC(=O)O; CNCC(C)=O + O=C(O)CC(=O)O; 39
methylsulfonyl: CC(=O)CN(C)C(=O)CS(C)(=O)=O; CNCC(C)=O + CS(=O)(=O)CC(=O)O; 43
*/

**Task**
Keep only the lines above with "aminomethyl".

**Answer**
aminomethyl: CC(=O)CN(C)C(=O)CCN; CNCC(C)=O + NCCC(=O)O; 27

Finances You Need Before Buying a Property in Manchester

Finances You Need Before Buying a Property in Manchester

Investing in property can indeed prove to be a highly profitable venture, particularly in vibrant cities such as Manchester, which has consistently demonstrated robust growth in its property market. However, before you embark on your property investment in Manchester, it is paramount to equip yourself with a comprehensive understanding of the financial groundwork required for a successful investment in the Manchester property market landscape. Read on to know the essential factors to contemplate, offering valuable insights on ascertaining the precise amount you should save before venturing into the Manchester property market.

Establish Your Investment Goals:

The initial stride towards determining your requisite savings is the formulation of your investment objectives. Are you striving to secure long-term rental income, seeking short-term capital appreciation, or pursuing a harmonious blend of both strategies? These goals will be the linchpin in shaping the quantum of your savings.

For those keen on accruing rental income, meticulous deliberation must be given to factors such as the property’s purchase price, potential rental income, and continual outlays, including property maintenance, management fees, and taxation. Conversely, if your focus primarily revolves around capital appreciation, your strategy will pivot towards assessing the property’s appreciation potential, a venture that may necessitate a more protracted ownership horizon.

Research the Manchester Property Market:

The subsequent pivotal stride entails an exhaustive exploration of the Manchester property market. This undertaking involves acquiring a comprehensive grasp of existing property valuations, rental yields, and market trends. The deeper you delve into your research, the more adeptly you’ll be poised to appraise the sum requisite for your savings.

Manchester’s property market exudes diversity, with distinct neighbourhoods proffering a spectrum of opportunities and price tags. It is imperative to grasp that property valuations can fluctuate significantly from one locale to another; hence, it is imperative to channel your research towards the specific geographic area where your investment aspirations are anchored.

Determine Your Budget:

Having garnered a profound comprehension of your investment goals and the Manchester property market, the subsequent step entails the calculation of your budget. Your budget ought to encompass not just the property’s acquisition cost but also ancillary expenses like property taxes, legal fees, stamp duty, and potential refurbishment or renovation outlays.

Furthermore, it is judicious to earmark a contingency fund to account for unforeseen expenditures that may materialise during the property procurement process or subsequent to the property’s acquisition. Meticulous financial preparation can shield you from unwelcome financial exigencies down the road.

Calculate Your deposit:

In the United Kingdom, the majority of property investors hinge on mortgage financing to facilitate their property acquisitions. The size of your deposit is contingent on the stipulations set forth by mortgage lenders and your individual financial profile. Typically, a deposit of at least 25% to 30% of the property’s purchase price is requisite, although certain lenders may extend approval for lower percentages.

A substantial deposit offers several advantages, including reduced mortgage interest rates and ameliorated monthly mortgage obligations, thus augmenting your financial liquidity.

Plan for Ongoing Expenses:

Property ownership is an enduring commitment, accompanied by a litany of recurrent expenditures. These encompass property management fees, insurance premiums, maintenance costs, property levies, and the prospect of vacant periods. Prudent financial planning necessitates the inclusion of these ongoing expenses in your savings calculations.

To render an accurate estimation of these recurrent costs, it is recommended to conduct an investigation into the average expenses linked to property ownership in Manchester, whilst also prudently setting aside financial provisions to counter unforeseen contingencies or instances of property vacancy.

Assess Your Financial Health:

Before embarking on any substantial investment, a meticulous evaluation of your financial health is mandatory. This assessment encompasses an examination of your creditworthiness, debt-to-income ratio, and overall financial stability. A robust financial bedrock not only enhances your prospects of securing a mortgage but also confers a sense of security as you navigate the realm of property investment.

Furthermore, the engagement of a financial advisor, specialising in real estate investments, warrants consideration. Their expertise can aid in the formulation of a comprehensive financial blueprint, tailor-made to your individual goals and circumstances.


Investing in the Manchester property market holds the promise of gratifying returns, but it demands scrupulous financial preparation and forethought. Through the delineation of your investment objectives, comprehensive research into the local property market, budget determination, deposit calculation, diligent provisioning for ongoing expenses, and a thorough evaluation of your financial standing, you shall be well-prepared to embark on a successful property investment expedition in Manchester.

It is crucial to bear in mind that property investment is a protracted commitment, necessitating financial readiness for both the initial purchase and the enduring costs associated with ownership. Armed with a judicious strategy and a solid financial underpinning, you can seize the opportunities presented by the thriving Manchester property market.